Perhaps you are a
The giveaway (if this is right) was actually Tom's comment that
"an anagram of the answer gives someone who could be a Knight from the relevant country"
because that suggested
looking for anagrams of SIR POLE.
Anyway, here are explanations of the verses (some with thanks to Tom for providing pointers in comments to things I'd missed; I'm leaving in my own half-baked thoughts even where they were wrong).
More than surprising,
and slippery to the core,
I give resistance.
A spoiler gives away the otherwise surprising plot of a book or movie. At the centre of "spoiler" we find oil, which is slippery. A spoiler on a car provides resistance to airflow and hence turbulent rather than laminar flow in a particular region, which reduces overall drag by some means I don't understand. Edited to add: OP indicates that I'm misunderstanding the first line and need to "translate symbolically", and after further prodding I finally get it: it's a reference to the SO markup for spoilers, >!
. So >
is "more than" and !
is "surprising".
I hide my secrets,
until you come upon me,
revealing myself.
This would apply pretty well to book/movie spoilers, but I think it's actually referring to the spoiler-hiding mechanism we have here. Spoilering a paragraph like this one you're reading right now hides its secrets but when you move your cursor over it it reveals itself.
Evening stars of,
transcendental quality,
illuminate me.
Currently baffled by this. Does "transcendental" refer to transcendental numbers? (See the sixth verse, below.) Perhaps -- though this is rather a stretch -- we're taking the middle of Hesperus (Venus as the "evening star") and inserting "oil" (as in an illuminating oil lamp) to yield SPOILER. But what's transcendental about that? And why "evening stars", plural, in that case? And why only the middle of "Hesperus"? I think it's just coincidence that this construction works. Edited to add: yes, it's coincidence; OP's intention was that "evening stars" indicates evenly spaced letters: SPOILER yielding PI and E or $\pi$ and $e$, both transcendental.
Unravelling the,
centrally coiled hemisphere,
signifying me.
SPOILER is almost an anagram of (found by unravelling) the central letters of "coiled" and "hemisphere". Perhaps "centrally" is referring to itself too, which would give us the missing "r". Edited to add: OP indicates that the actual intention was OILE from "centrally coiled" plus SPR from "hemisphere" (i.e., half of SPHERE).
The source of gold eggs,
sifting sibilant language,
The article is interrupted here by a data listing:
/*
Computed geometry and vibrations (gas phase, Å, at the energy minimum)

CP(C)C/N=C\CC#N, C6H11N2P:

20
C6H11N2P
C 1.616 1.581 -1.521
P 0.388 1.198 -0.212
C 1.320 1.755 1.264
C 0.712 -0.628 -0.079
N 0.039 -1.155 1.092
C -1.178 -1.504 0.999
C -2.019 -1.451 -0.265
C -3.386 -1.901 -0.023
N -4.459 -2.266 0.202
H 2.603 1.182 -1.282
H 1.285 1.170 -2.474
H 1.691 2.662 -1.632
H 0.805 1.418 2.161
H 1.355 2.844 1.275
H 2.338 1.363 1.270
H 1.783 -0.797 0.036
H 0.391 -1.093 -1.017
H -1.667 -1.872 1.896
H -1.577 -2.080 -1.040
H -2.040 -0.429 -0.651

Harmonic vibrations (cm^-1): 36, 52, 78, 143, 159, 186, 200, 203, 266, 285, 331, 356, 470, 520, 600, 673, 707, 734, 804, 831, 847, 894, 957, 969, 982, 987, 995, 1060, 1222, 1236, 1249, 1304, 1319, 1334, 1410, 1457, 1465, 1466, 1477, 1480, 1500, 1696, 2302, 3004, 3027, 3031, 3045, 3078, 3089, 3116, 3118, 3128, 3135, 3138
Zero-point energy: 101.7 kcal/mol
Entropy at 298.15 K (vibrations below 60 cm^-1 counted as 60): 441.1 J/(mol K)
Rotational constants (GHz): 3.032, 0.591, 0.559

N[C@@H](CO)CC1CC1, C6H13NO:

21
C6H13NO
N -1.758 1.796 0.331
C -1.245 0.431 0.169
C -1.210 0.153 -1.328
O -0.389 1.083 -2.004
C 0.132 0.351 0.817
C 0.768 -1.010 0.732
C 1.602 -1.362 -0.467
C 2.260 -1.120 0.863
H -2.750 1.831 0.135
H -1.631 2.115 1.282
H -1.894 -0.322 0.634
H -2.234 0.189 -1.718
H -0.810 -0.839 -1.524
H -0.608 1.939 -1.616
H 0.036 0.645 1.867
H 0.785 1.085 0.339
H 0.194 -1.818 1.170
H 1.569 -2.377 -0.833
H 1.705 -0.601 -1.228
H 2.812 -0.200 0.989
H 2.666 -1.970 1.390

Harmonic vibrations (cm^-1): 73, 90, 172, 181, 249, 279, 339, 343, 417, 466, 532, 647, 786, 806, 843, 849, 863, 926, 954, 981, 1003, 1042, 1057, 1079, 1084, 1117, 1140, 1156, 1205, 1212, 1227, 1262, 1287, 1315, 1365, 1386, 1421, 1438, 1448, 1475, 1489, 1516, 1522, 1654, 2973, 2992, 3015, 3075, 3116, 3141, 3144, 3149, 3228, 3240, 3503, 3590, 3759
Zero-point energy: 119.5 kcal/mol
Entropy at 298.15 K (vibrations below 60 cm^-1 counted as 60): 383.4 J/(mol K)
Rotational constants (GHz): 3.411, 1.319, 1.092

CC#CCC(=O)C(=O)CS(C)(=O)=O, C8H10O4S:

23
C8H10O4S
C -0.526 -0.007 3.104
C -1.044 -0.708 1.935
C -1.485 -1.254 0.955
C -1.971 -1.763 -0.325
C -1.479 -0.841 -1.420
O -2.189 -0.228 -2.177
C 0.043 -0.745 -1.578
O 0.741 -1.694 -1.303
C 0.604 0.540 -2.131
S 0.971 1.689 -0.808
C 2.173 0.842 0.165
O 1.591 2.831 -1.405
O -0.220 1.831 -0.024
H -0.280 1.018 2.833
H 0.368 -0.493 3.489
H -1.268 0.018 3.900
H -1.583 -2.766 -0.509
H -3.057 -1.783 -0.367
H 1.526 0.353 -2.676
H -0.124 1.065 -2.747
H 3.054 0.649 -0.440
H 2.411 1.525 0.977
H 1.744 -0.079 0.552

Harmonic vibrations (cm^-1): 16, 31, 54, 64, 74, 80, 130, 177, 192, 215, 223, 265, 292, 342, 363, 363, 383, 445, 483, 512, 527, 555, 671, 718, 734, 777, 836, 919, 942, 979, 989, 1042, 1054, 1061, 1145, 1170, 1186, 1213, 1244, 1310, 1327, 1358, 1388, 1416, 1438, 1458, 1459, 1462, 1491, 1494, 1759, 1779, 2324, 3046, 3060, 3061, 3086, 3121, 3125, 3128, 3163, 3166, 3177
Zero-point energy: 107.3 kcal/mol
Entropy at 298.15 K (vibrations below 60 cm^-1 counted as 60): 517.2 J/(mol K)
Rotational constants (GHz): 0.877, 0.628, 0.469

O=[N+]([O-])[C@@H]1CC[C@H](C2CC2)C1, C8H13NO2:

24
C8H13NO2
O -1.551 1.692 2.308
N -2.050 2.009 1.237
O -2.813 2.949 1.072
C -1.707 1.169 0.042
C -2.085 -0.300 0.313
C -0.760 -0.999 0.603
C 0.216 -0.294 -0.339
C 1.665 -0.547 -0.047
C 2.683 -0.404 -1.143
C 2.332 -1.768 -0.612
C -0.188 1.180 -0.197
H -2.279 1.613 -0.764
H -2.820 -0.392 1.109
H -2.527 -0.703 -0.599
H -0.460 -0.816 1.636
*/
giving birth to me.
Currently baffled by this. The story of the goose that laid golden eggs is first found in Aesop, whose name has a lot of letters in common with SPOILER, but I don't see how to do anything useful with that. And "goose" in French is "oie" which also has a lot of letters in common with SPOILER, but I don't see what to do with that either. Edited to add: OP indicates that "a source of gold or eggs" might have been a better L1 and that we're looking for a computer language here, and after a bit more prompting from OP because I was stupid this is of course ORE/ROE plus LISP.
I'm from the third sphere,
said the Swiss eponymous,
for my sixth one.
Sixth letter is E, so maybe this is a reference to the transcendental number e, named for the Swiss mathematician Euler. Not sure about the "third sphere"; perhaps there's some fanciful remark Euler made about e. (I guess it's the third celestial sphere, though what that is depends on whose geocentric model you use and whether you count from the inside or the outside.) Edited to add: nope, that's all wrong; OP indicates that actually "the third sphere" = 1/3 of SPHERE = SP, plus "said the Swiss eponymous" = sounds-like a Swiss person after whom things are named = sounds-like Euler = OILER.